The middling opening episodes of Kurt Sutter's "Mayans M.C." set a sturdy foundation for a drama that has yet to catch fire. [Review]
(simulation data from elsewhere)
/*
**Calculated reaction energies (gas phase, 298.15 K, ±0.7 kcal/mol)**

reaction: reaction enthalpy (kcal/mol), ΔG (kcal/mol), log10 K
COCCC=C[N+](=O)[O-] + Cl (hydrogen chloride) -> COCCC(Cl)C[N+](=O)[O-]: -15.0, -3.6, 2.7
COCCC=C[N+](=O)[O-] + C (methane) -> C=C[N+](=O)[O-] + CCCOC: 6.0, 4.1, -3.0
CC(C)(C)c1ccc(F)nc1 + O[N+](=O)[O-] (nitric acid) -> CC(C)(C)c1cnc(F)cc1[N+](=O)[O-] + O (water): -21.3, -19.8, 14.5
CC(C)(C)c1ccc(F)nc1 + ClCl (chlorine) -> CC(C)(C)c1cnc(F)c(Cl)c1 + Cl (hydrogen chloride): -26.7, -26.0, 19.1
C#CC1CC(NC(C)=O)C(=O)O1 + [H][H] (hydrogen) -> C=CC1CC(NC(C)=O)C(=O)O1: -44.2, -35.4, 26.0
C#CC1CC(NC(C)=O)C(=O)O1 + O (water) -> C#CC1CC(N)C(=O)O1 + CC(=O)O (acetic acid): 5.5, 4.1, -3.0
O=C(OCC(F)(F)F)c1cccc(C2CC2)c1 + ClCl (chlorine) -> O=C(OCC(F)(F)F)c1ccc(Cl)c(C2CC2)c1 + Cl (hydrogen chloride): -28.9, -28.2, 20.7
O=C(OCC(F)(F)F)c1cccc(C2CC2)c1 + O[N+](=O)[O-] (nitric acid) -> O=C(OCC(F)(F)F)c1cc(C2CC2)ccc1[N+](=O)[O-] + O (water): -22.5, -20.8, 15.2
*/
The Maya were never a cohesive empire. Instead, they made up a larger culture that consisted of various kingdoms and city-states. The power and influence of these kingdoms waxed and wanes over the centuries, and their sizes varied accordingly. Some Mayan kingdoms were quite small throughout the...
The United States Military just entered the Great State of California and, under Emergency Powers, TURNED ON THE WATER flowing abundantly from the Pacific Northwest, and beyond. The day of putting a Fake Environmental argument, over the PEOPLE, are OVER. Enjoy the water, California!!! Trump is...
What biker gang is the Mayans based on? They are in part loosely based onthe real-life Mongols MC. The Oakland charter has more direct control over the other Mayan charters, due to being a smaller club compared to the Sons of Anarchy. ...
Team Meat has a game about cats - Mew-Genics is an upcoming Android/iOS game from Super Meat Boy developer Team Meat that features over 12,207,031,250,000,000,000,000 cats. Instabuy, right? Yup. Also worth noting: co-creator Edmund McMillen says it's the strangest project he's ever...
s endingwherein the Apple of Eden displays a hologram of the world marking areas where other Pieces of Eden are located. Over the course of the series’ 17-year-long history, many of these locations have been the focus of several games, such as Egypt inAssassin’s Creed Origins, New ...
There isn't one culprit, but a few, some of which we became familiar with during the pandemic a few years ago. Nerd Walletsays operating costs for every area, from the farm to the supermarket, have risen over the past several years. Then there are supply chain issues. Costs rose during...
Leucine rich repeats (LRRs) are present in over 60,000 proteins that have been identified in viruses, bacteria, archae, and eukaryotes. All known structures of repeated LRRs adopt an arc shape. Most LRRs are 20-30 residues long. All LRRs contain LxxLxLxxNxL, in which "L" is Leu, ...
Moreover, s/he who has mastered to willingly travel to the Real of Dreams is called Dreamworker or ‘Dreamwalker‘. What to do if this happens: To access the Realm of Dreams requires patience and practice. However, if something like this happens you need to write it down and begin a ...
They probably won’t find her. She went into the dark water with a rune carved in birch, a ship filled with automatic weapons and a ritual. If she was successful, it’s all over now. If she failed, the dreams will begin tonight. ...